The Other McCain

"One should either write ruthlessly what one believes to be the truth, or else shut up." — Arthur Koestler

Oregon’s Pointless COVID-19 Lockdown

(a data listing from elsewhere)
____________
**Conformers of CS[C@H]1CCN[C@@H](NC[C@@H]2CCOC2)C1, computed (gas phase, atoms numbered as in the SMILES, hydrogens last, ±0.4 kJ/mol)**

| conformer | shape | ΔE (kJ/mol) |
| --- | --- | --- |
| 1 | C1-S2-C3-C4 -66°; N6-C7-N8-C9 -177°; C7-N8-C9-C10 171°; N8-C9-C10-C11 178°; S2 on C3 equatorial; N8 on C7 equatorial | 0.00 |
| 2 | C1-S2-C3-C4 65°; N6-C7-N8-C9 -59°; C7-N8-C9-C10 -180°; N8-C9-C10-C11 175°; S2 on C3 equatorial; N8 on C7 equatorial | 2.06 |
| 3 | C1-S2-C3-C4 65°; N6-C7-N8-C9 -163°; C7-N8-C9-C10 95°; N8-C9-C10-C11 47°; S2 on C3 equatorial; N8 on C7 equatorial | 2.39 |
| 4 | C1-S2-C3-C4 65°; N6-C7-N8-C9 -175°; C7-N8-C9-C10 54°; N8-C9-C10-C11 173°; S2 on C3 equatorial; N8 on C7 equatorial | 2.43 |
| 5 | C1-S2-C3-C4 172°; N6-C7-N8-C9 -174°; C7-N8-C9-C10 54°; N8-C9-C10-C11 174°; S2 on C3 equatorial; N8 on C7 equatorial | 3.11 |
____________

Posted on | April 10, 2020 | 3 Comments


Wednesday, Oregon’s Democratic Gov. Kate Brown announced that the state’s public schools would not re-open this school year, and also extended “indefinitely” an order closing restaurants and bars. That order, issued last month, had been scheduled to end April 15.

A simple question: Why?

Oregon’s schools must be doing a lousy job of teaching arithmetic, to say nothing of basic science. According to CNN, Oregon (population 4.1 million) has had a total of 1,321 reported cases of COVID-19, with 44 deaths. That’s 31 cases per 100,000 population, a known infection rate 96% lower than the rate in New York. Your chances of dying of coronavirus in Oregon are slightly above one-in-a-million, and the vast majority of the cases are in a few cities, but the entire state remains under a stay-at-home order with no end in sight. The question remains: Why?

Jeff Stidham called my attention to a blog that is asking this question, and explains that Oregon is planning on a “surge” of COVID-19 cases, an expectation based on model projections which simply do not reflect the reality of the state’s coronavirus outbreak:

[T]he reason so many Governors locked down their states is because they were presented with data by the IHME that showed extreme death levels if lockdowns didn’t happen. Frankly, if I’d been presented with the IHME’s data I probably would have locked down Oregon, too. Here’s the problem: their data has proven to be disastrously wrong, and has overestimated death and hospitalization rates by 5-10x, which means they have been off by roughly 500-1,000%, which basically means their data has been useless. . . .
[A]ny peak for COVID-19 has not only ALREADY HAPPENED, but it was actually happening before Governor Brown’s lockdown order of March 23rd. Moreover, even if you accept the highly faulty model that Governor Brown is using that has never been right, even on our worst day it shows that our hospitals will barely be stretched with a forecast usage of 8.6% of current capacity.

The local press in Oregon is still relying on these projections, publishing headlines like “Oregon prepares for coronavirus surge,” despite the fact — clearly apparent from data published by Oregon’s health department — that the state’s “surge” in cases is already over.

Think about this: It takes a certain number of days between the time someone becomes infected with COVID-19 and the time they experience symptoms (if they ever do exhibit symptoms, since many cases seem to be asymptomatic). The reason for all the crisis messaging in March was that it was projected that a “surge” in cases would overwhelm the hospital system. Patients who experience only mild symptoms — they experience flu-like symptoms for a few days, then recover — and never require hospitalization are irrelevant to the public-health concerns about a possible shortage of hospital beds, ventilators, medical personnel, etc. Therefore, the important statistic to study is not the cumulative total of known COVID-ID cases, but rather the number of hospitalized patients.

The time delay between a person contracting the virus and being hospitalized is one factor to keep in mind when examining trends in the pandemic. Another factor is the time-lag between onset of symptoms and death, in those cases that prove to be fatal. In Italy, for example, their number of new cases peaked about six days before the daily number of deaths. The most recent Oregon coronavirus deaths:

Oregon’s 39th COVID-19 death is a 74-year-old man in Linn County, who tested positive on March 22 and died on April 3 at his residence. He had underlying medical conditions.
Oregon’s 40th COVID-19 death is a 97-year-old man in Linn County, who tested positive on March 15 and died on April 4 at his residence. He had underlying medical conditions.
Oregon’s 41st COVID-19 death is an 87-year-old woman in Multnomah County, who tested positive on March 28 and died on April 6 at her residence. She had underlying medical conditions.
Oregon’s 42nd COVID-19 death is a 41-year-old woman in Multnomah County, who tested positive on April 5 and died on April 8 at Oregon Health and Sciences University. She had underlying medical conditions.
Oregon’s 43rd COVID-19 death is a 66-year-old man in Multnomah County, who tested positive on March 31 and died on April 5 at his residence. He had underlying medical conditions.
Oregon’s 44th COVID-19 death is a 74-year-old man in Benton County, who tested positive on March 26 and died on April 8 at Good Samaritan Regional Medical Center in Corvallis. He had underlying medical conditions.

So, these six patients tested positive between March 15 and April 5, and died between April 3 and April 8. The time between positive and death ranged from three days (patient #42) to 21 days (patient #40). All but one of these six deaths involved patients who had tested positive in March. And the number of new cases has been decreasing since the third week in March. Given that Oregon’s current case numbers are far from placing any strain on the state’s hospital capacity, that the known infection rate in Oregon is barely 3 in 10,000 residents, and that the state’s death rate of known cases is 3.3%, why is the entire state still locked down? Because the governor is a Democrat?



3 Responses to “Oregon’s Pointless COVID-19 Lockdown”

  1. If All You See… » Pirate's Cove
    April 11th, 2020 @ 1:00 pm

-- a data listing --
/*
## Bond dissociation enthalpy by substituent (calculated, gas phase, 298.15 K, ±0.6 kcal/mol)

substituent: molecule | product | bond dissociation enthalpy (kcal/mol)
formyl: NCc1cccc(NC(=O)CC=O)c1 | NCc1cccc(NC(=O)[CH]C=O)c1 + [H] | 89.4
acetoxy: CC(=O)OCC(=O)Nc1cccc(CN)c1 | CC(=O)O[CH]C(=O)Nc1cccc(CN)c1 + [H] | 92.5
chloro: NCc1cccc(NC(=O)CCl)c1 | NCc1cccc(NC(=O)[CH]Cl)c1 + [H] | 93.2
isopropyl: CC(C)CC(=O)Nc1cccc(CN)c1 | CC(C)[CH]C(=O)Nc1cccc(CN)c1 + [H] | 94.3
H: CC(=O)Nc1cccc(CN)c1 | [CH2]C(=O)Nc1cccc(CN)c1 + [H] | 97.9

* * *

Conformers (calculated, isolated molecules, atoms numbered as in the SMILES, hydrogens last, ±0.1 kcal/mol)

COCNC(=O)NC(=O)OC

{"conformer": "1", "shape": "C1-O2-C3-N4 -67°; O2-C3-N4-C5 -87°; C3-N4-C5-O6 -6°; N4-C5-N7-C8 -4°; C5-N7-C8-O9 1°; hydrogen bond N4-H···O9 1.92 Å", "energy_above_the_lowest_kcal_per_mol": 0.00}
{"conformer": "2", "shape": "C1-O2-C3-N4 -180°; O2-C3-N4-C5 172°; C3-N4-C5-O6 1°; N4-C5-N7-C8 2°; C5-N7-C8-O9 179°", "energy_above_the_lowest_kcal_per_mol": 6.33}
{"conformer": "3", "shape": "C1-O2-C3-N4 176°; O2-C3-N4-C5 174°; C3-N4-C5-O6 -3°; N4-C5-N7-C8 -2°; C5-N7-C8-O9 -178°", "energy_above_the_lowest_kcal_per_mol": 6.36}

N#Cc1ccc(/C=C/C=C/N)cc1

{"conformer": "1", "shape": "C5-C6-C7-C8 -177°; C7-C8-C9-C10 -179°; C9-C10-N11-H20 -18°", "energy_above_the_lowest_kcal_per_mol": 0.00}
{"conformer": "2", "shape": "C5-C6-C7-C8 -166°; C7-C8-C9-C10 30°; C9-C10-N11-H20 -149°", "energy_above_the_lowest_kcal_per_mol": 3.08}

C=C/C=C(\C(=O)O)C(=O)CC

{"conformer": "1", "shape": "C1-C2-C3-C4 180°; C3-C4-C5-O6 10°; C4-C5-O7-H16 -3°; C3-C4-C8-O9 172°; C4-C8-C10-C11 -176°; hydrogen bond O7-H···O9 1.66 Å", "energy_above_the_lowest_kcal_per_mol": 0.00}
{"conformer": "2", "shape": "C1-C2-C3-C4 178°; C3-C4-C5-O6 -137°; C4-C5-O7-H16 -179°; C3-C4-C8-O9 7°; C4-C8-C10-C11 170°", "energy_above_the_lowest_kcal_per_mol": 2.89}

O=C(O)[C@@H]1N[C@H]1c1cccs1

{"conformer": "1", "shape": "O1-C2-O3-H12 1°; O1-C2-C4-N5 19°; N5-C6-C7-C8 -1°", "energy_above_the_lowest_kcal_per_mol": 0.00}
{"conformer": "2", "shape": "O1-C2-O3-H12 -1°; O1-C2-C4-N5 -156°; N5-C6-C7-C8 0°", "energy_above_the_lowest_kcal_per_mol": 1.79}
{"conformer": "3", "shape": "O1-C2-O3-H12 174°; O1-C2-C4-N5 -176°; N5-C6-C7-C8 99°; hydrogen bond O3-H···N5 1.99 Å", "energy_above_the_lowest_kcal_per_mol": 2.46}
{"conformer": "4", "shape": "O1-C2-O3-H12 -1°; O1-C2-C4-N5 -157°; N5-C6-C7-C8 120°", "energy_above_the_lowest_kcal_per_mol": 3.08}
{"conformer": "5", "shape": "O1-C2-O3-H12 0°; O1-C2-C4-N5 39°; N5-C6-C7-C8 -45°", "energy_above_the_lowest_kcal_per_mol": 4.49}

NCc1coc(C(F)(F)F)n1

{"conformer": "1", "shape": "H12-N1-C2-C3 168°; N1-C2-C3-C4 -12°; O5-C6-C7-F8 66°", "energy_above_the_lowest_kcal_per_mol": 0.00}
{"conformer": "2", "shape": "H12-N1-C2-C3 -57°; N1-C2-C3-C4 -122°; O5-C6-C7-F8 179°", "energy_above_the_lowest_kcal_per_mol": 0.00}
{"conformer": "3", "shape": "H12-N1-C2-C3 58°; N1-C2-C3-C4 117°; O5-C6-C7-F8 177°", "energy_above_the_lowest_kcal_per_mol": 0.70}

NCOC(=O)[C@@H](O)Cl

{"conformer": "1", "shape": "H9-N1-C2-O3 62°; N1-C2-O3-C4 -175°; C2-O3-C4-O5 -4°; O3-C4-C6-O7 161°; C4-C6-O7-H14 28°; hydrogen bond O7-H···O5 2.13 Å", "energy_above_the_lowest_kcal_per_mol": 0.00}
{"conformer": "2", "shape": "H9-N1-C2-O3 -102°; N1-C2-O3-C4 73°; C2-O3-C4-O5 -1°; O3-C4-C6-O7 160°; C4-C6-O7-H14 28°; hydrogen bond O7-H···O5 2.13 Å", "energy_above_the_lowest_kcal_per_mol": 1.59}
*/

    […] under the fold, so check out The Other McCain, with a post on Oregon’s pointless bat soup virus […]

  2. Easter Sunday (12 April 2020) - Dark Brightness
    April 11th, 2020 @ 2:00 pm

    […] has risen. He has risen Indeed. In him, this is a new life, and though we live in a season of fear and lockdown, there is […]

  3. COVID-19 Screw Ups | 357 Magnum
    April 11th, 2020 @ 3:31 pm

    […] And then there is this. Oregon’s Pointless COVID-19 Lockdown. […]
